13 Things To Help Prevent Fence Posts from Rotting

Prevent fences from rotting with these tips

Because they are exposed to constant moisture, wooden fences tend to rot quite often. If your wooden fences aren’t stable and are weighed down by debris due to rotting, they could fall. Several fence posts are required to be pressure-treated so that they can stand for a longer time, but there are more measures you can take to prevent the rotting from happening in the first place. 

For example, if you choose wood that is resistant to rotting naturally, your fence could last for decades altogether. Moreover, you can use a wood preservative, which is also a great treatment for prevention. 

Here are some tips from our experts on preventing your wooden fences from rotting using liquid preservatives.


The location of your wooden fences during treatment is very important, as this will determine whether they will rot faster or not. Choose a dry and cool area that has a lot of air circulation so that the wood is kept as dry as possible. To prepare your fences and treat them with anti-rotting coatings, it is pivotal that they remain fully dry. In case your fences are dry already, specifically if you’re using greenwood fences, then go ahead with the treatment process. Green wood tends to absorb moisture quickly and won’t be able to take in more preservatives if wet. In case you decide to craft your fences from fresh wood, remember the drying process can be even longer.


The next step is to brush one-third or up to half of your fence post with a liquid wood preservative.. Make sure that the preservative doesn’t have chromium or arsenic. Brush the preservative across the whole post if you wish. The bottom part is the most important as this section is buried within the ground and can rot much quicker. To make the process faster, you could place the fence in a standing position into a wood preservative filled bucket. This method isn’t the most functional if you have to treat many wood posts.

Waiting time

You must now wait for an hour or so, to ensure that the liquid preservative is absorbed into the wood. Then you need to put in a second coat for extra protection and wait for one more hour. Make sure that you don’t rush as it’s important to wait and let the wood absorb the liquid.

Additional coats

The more coats you can brush on, the better. You don’t have to stop at two. Keep brushing more coats until the wood stops absorbing it together. Once it stops, it’s a sign that the preservative has penetrated all aspects of the wood, into the sapwood and well into the heartwood too. Now, you need to keep them overnight before attempting to install them. 


For installation, you must dig a hole at least double or triple the diameter of your fence post. Between 24 to 48 inches deep. Posts are more stable when you bury up to one-third of the entire post’s length but if you aren’t able to dig that far, 24 inches should be ideal. Ensure that some part of the liquid preservative is exposed above the ground. 


Fill the hole up to quarters of the way of minus gravel. Ensure that the gravel is packed tight and forms a sturdy base. You can check this using a digging bar’s blunt end or a hand tamper.

Setting the post

Now comes setting the post which is an important step to prevent fences from rotting. Set your post inside the hole and make it level at the same time to make sure it’s straight. Now fill the hole around the fenced area with quarters of minus gravel to keep it packed tightly and efficiently. Tamp the gravel down, but do keep in mind to expose some liquid preservative above ground. In case you wish to use concrete you can. However, because of its moisture content, it might lead to quicker rotting of wooden posts. Gravel is a better choice because it helps water drain faster from the fence and penetrate the soil.


The soil around the fence can be pushed above to make the gravel hidden. However, if you put moist soil around the fence, it could cause the fence to rot. This is why we suggest treating a portion of the fence that’s still above the ground. The soil can be built up into a subtle slope surrounding the post so that there is more drainage and water doesn’t tend to collect at the post’s bade. 


Now it’s time to cut the top of your fence post to the desired height. Use a saw and cut it at an angle so water brushes off the top.

Fence tops

Brush some liquid preservative into the top of the fence where newly made cuts are exposed and untreated. You can apply more coats after complete absorption.


If there are any cracks around the wood or in odd places, use a brush to coat them. Wood tends to crack on its own over time. If left untreated, air and moisture make their way inside, causing the wood to rot.


Let the rails or fences posts dry on their own for some months before coating with paint or wood sealer. If you do it too early, the paint or sealer can trap moisture inside the wood and promote rotting. In case you have let the posts air dry. However, in a place like Dubai, they can dry faster. So, painting sooner shouldn’t be an issue.


Once everything is dry, you can now paint the fence, pickets, and rails with exterior oil-based stain or latex paint. This will prevent your wooden fence post from withering and will also increase the lifespan of the posts above the ground.

We hope this guide helps!

Remember to always put safety first! Wear goggles, gloves, and breathing masks while working with liquid wood preservatives such as copper naphthenate preservatives. Try not to do this indoors, but rather, outdoors where there is more ventilation. We hope your wood stays in top form for the years to come. If you require a handyman to help out with things around the house, call Octopus.

# Request
Count the lines further down that hold "reaction".

# Material
=====
Reaction thermochemistry, calculated (isolated molecules, 298.15 K, ±0.6 kcal/mol)

reaction	type	ΔH (kcal/mol)
CSc1cnc(O)cn1 + ClCl (chlorine) -> CSc1cnc(O)c(Cl)n1 + Cl (hydrogen chloride)	chlorination of the aromatic ring	-28.8
CSc1cnc(O)cn1 + OO (hydrogen peroxide) -> CS(=O)c1cnc(O)cn1 + O (water)	oxidation of the sulfur atom with hydrogen peroxide	-49.1
CSc1cnc(O)cn1 + ClCl (chlorine) -> CSc1ncc(O)nc1Cl + Cl (hydrogen chloride)	chlorination of the aromatic ring	-30.0
CSc1cnc(O)cn1 + O[N+](=O)[O-] (nitric acid) -> CSc1cnc(O)c([N+](=O)[O-])n1 + O (water)	nitration of the aromatic ring with nitric acid	-27.6
SN1CCOC(C2CC2)C1 + ClCl (chlorine) -> SN1CCOC(C2CC2Cl)C1 + Cl (hydrogen chloride)	chlorination of a saturated carbon	-25.7
SN1CCOC(C2CC2)C1 + [H][H] (hydrogen) -> CCCC1CN(S)CCO1	opening of the three-membered ring with hydrogen	-35.3
SN1CCOC(C2CC2)C1 + ClCl (chlorine) -> SN1CC(Cl)OC(C2CC2)C1 + Cl (hydrogen chloride)	chlorination of a saturated carbon	-29.8
SN1CCOC(C2CC2)C1 + [H][H] (hydrogen) -> CC(C)C1CN(S)CCO1	opening of the three-membered ring with hydrogen	-37.3
NCC1COC(CO)C1 + ClCl (chlorine) -> NCC1(Cl)COC(CO)C1 + Cl (hydrogen chloride)	chlorination of a saturated carbon	-33.0
NCC1COC(CO)C1 -> C=C1CC(CN)CO1 + O (water)	loss of water	4.4
NCC1COC(CO)C1 + C (methane) -> CC1CC(CN)CO1 + CO (methanol)	exchange of groups with methane	6.5
NCC1COC(CO)C1 -> NCC1COC(C=O)C1 + [H][H] (hydrogen)	loss of hydrogen from the alcohol	20.3
CCc1cccc(NC(=O)CN(C)C)c1 + ClCl (chlorine) -> CCc1ccc(Cl)c(NC(=O)CN(C)C)c1 + Cl (hydrogen chloride)	chlorination of the aromatic ring	-30.3
CCc1cccc(NC(=O)CN(C)C)c1 + ClCl (chlorine) -> CCc1cccc(NC(=O)CN(C)C)c1Cl + Cl (hydrogen chloride)	chlorination of the aromatic ring	-30.4
CCc1cccc(NC(=O)CN(C)C)c1 + ClCl (chlorine) -> CCc1cccc(NC(=O)CN(C)CCl)c1 + Cl (hydrogen chloride)	chlorination of a saturated carbon	-32.8
CCc1cccc(NC(=O)CN(C)C)c1 + C (methane) -> CCc1cccc(NC(C)=O)c1 + CN(C)C (trimethylamine)	exchange of groups with methane	6.5
=====

# Reply
1